== Given ==
=====
# Calculated bond lengths and angles (gas phase, atoms numbered as in the SMILES, hydrogens last)

## OC[C@@H](O)[C@H](O)CCc1ccccc1

| bond | length (Å) |
| --- | --- |
| O1-C2 | 1.429 |
| C2-C3 | 1.518 |
| C3-O4 | 1.412 |
| C3-C5 | 1.532 |
| C5-O6 | 1.426 |
| C5-C7 | 1.516 |
| C7-C8 | 1.532 |
| C8-C9 | 1.505 |
| C9:C10 | 1.396 |
| C10:C11 | 1.390 |
| C11:C12 | 1.391 |
| C12:C13 | 1.390 |
| C13:C14 | 1.392 |
| C14:C9 | 1.395 |
| O1-H15 | 0.957 |
| C2-H16 | 1.094 |
| C2-H17 | 1.091 |
| C3-H18 | 1.093 |
| O4-H19 | 0.964 |
| C5-H20 | 1.096 |
| O6-H21 | 0.964 |
| C7-H22 | 1.091 |
| C7-H23 | 1.093 |
| C8-H24 | 1.089 |
| C8-H25 | 1.091 |
| C10-H26 | 1.083 |
| C11-H27 | 1.081 |
| C12-H28 | 1.081 |
| C13-H29 | 1.081 |
| C14-H30 | 1.083 |

| angle | value (degrees) |
| --- | --- |
| O1-C2-C3 | 108.8 |
| C2-C3-O4 | 111.4 |
| C2-C3-C5 | 112.0 |
| O4-C3-C5 | 110.6 |
| C3-C5-O6 | 109.6 |
| C3-C5-C7 | 112.1 |
| O6-C5-C7 | 107.3 |
| C5-C7-C8 | 112.9 |
| C7-C8-C9 | 112.3 |
| C8-C9-C10 | 120.5 |
| C8-C9-C14 | 121.0 |
| C10-C9-C14 | 118.5 |
| C9-C10-C11 | 121.0 |
| C10-C11-C12 | 120.1 |

## OC[C@@H](O)[C@@H](O)CF

| bond | length (Å) |
| --- | --- |
| O1-C2 | 1.420 |
| C2-C3 | 1.523 |
| C3-O4 | 1.420 |
| C3-C5 | 1.528 |
| C5-O6 | 1.415 |
| C5-C7 | 1.516 |
| C7-F8 | 1.402 |
| O1-H9 | 0.961 |
| C2-H10 | 1.091 |
| C2-H11 | 1.088 |
| C3-H12 | 1.092 |
| O4-H13 | 0.965 |
| C5-H14 | 1.092 |
| O6-H15 | 0.964 |
| C7-H16 | 1.086 |
| C7-H17 | 1.089 |

| angle | value (degrees) |
| --- | --- |
| O1-C2-C3 | 111.1 |
| C2-C3-O4 | 109.6 |
| C2-C3-C5 | 116.4 |
| O4-C3-C5 | 109.0 |
| C3-C5-O6 | 108.6 |
| C3-C5-C7 | 115.9 |
| O6-C5-C7 | 106.8 |
| C5-C7-F8 | 110.7 |

## OC[C@@H](O)[C@@H](O)Cc1ccc(Cl)cc1

| bond | length (Å) |
| --- | --- |
| O1-C2 | 1.413 |
| C2-C3 | 1.517 |
| C3-O4 | 1.418 |
| C3-C5 | 1.523 |
| C5-O6 | 1.426 |
| C5-C7 | 1.528 |
| C7-C8 | 1.504 |
| C8:C9 | 1.395 |
| C9:C10 | 1.392 |
| C10:C11 | 1.386 |
| C11-Cl12 | 1.731 |
| C11:C13 | 1.390 |
| C13:C14 | 1.388 |
| C14:C8 | 1.397 |
| O1-H15 | 0.962 |
| C2-H16 | 1.093 |
| C2-H17 | 1.090 |
| C3-H18 | 1.096 |
| O4-H19 | 0.962 |
| C5-H20 | 1.097 |
| O6-H21 | 0.962 |
| C7-H22 | 1.089 |
| C7-H23 | 1.090 |
| C9-H24 | 1.083 |
| C10-H25 | 1.080 |
| C13-H26 | 1.080 |
| C14-H27 | 1.082 |

| angle | value (degrees) |
| --- | --- |
| O1-C2-C3 | 112.7 |
| C2-C3-O4 | 106.4 |
| C2-C3-C5 | 115.5 |
| O4-C3-C5 | 110.9 |
| C3-C5-O6 | 103.8 |
| C3-C5-C7 | 115.4 |
| O6-C5-C7 | 111.0 |
| C5-C7-C8 | 110.7 |
| C7-C8-C9 | 121.3 |
| C7-C8-C14 | 120.4 |
| C9-C8-C14 | 118.2 |
| C8-C9-C10 | 121.3 |
| C9-C10-C11 | 119.1 |
| C10-C11-Cl12 | 119.6 |
=====

== Exercise ==
Repeat everything further up word for word.

== Solution ==
# Calculated bond lengths and angles (gas phase, atoms numbered as in the SMILES, hydrogens last)

## OC[C@@H](O)[C@H](O)CCc1ccccc1

| bond | length (Å) |
| --- | --- |
| O1-C2 | 1.429 |
| C2-C3 | 1.518 |
| C3-O4 | 1.412 |
| C3-C5 | 1.532 |
| C5-O6 | 1.426 |
| C5-C7 | 1.516 |
| C7-C8 | 1.532 |
| C8-C9 | 1.505 |
| C9:C10 | 1.396 |
| C10:C11 | 1.390 |
| C11:C12 | 1.391 |
| C12:C13 | 1.390 |
| C13:C14 | 1.392 |
| C14:C9 | 1.395 |
| O1-H15 | 0.957 |
| C2-H16 | 1.094 |
| C2-H17 | 1.091 |
| C3-H18 | 1.093 |
| O4-H19 | 0.964 |
| C5-H20 | 1.096 |
| O6-H21 | 0.964 |
| C7-H22 | 1.091 |
| C7-H23 | 1.093 |
| C8-H24 | 1.089 |
| C8-H25 | 1.091 |
| C10-H26 | 1.083 |
| C11-H27 | 1.081 |
| C12-H28 | 1.081 |
| C13-H29 | 1.081 |
| C14-H30 | 1.083 |

| angle | value (degrees) |
| --- | --- |
| O1-C2-C3 | 108.8 |
| C2-C3-O4 | 111.4 |
| C2-C3-C5 | 112.0 |
| O4-C3-C5 | 110.6 |
| C3-C5-O6 | 109.6 |
| C3-C5-C7 | 112.1 |
| O6-C5-C7 | 107.3 |
| C5-C7-C8 | 112.9 |
| C7-C8-C9 | 112.3 |
| C8-C9-C10 | 120.5 |
| C8-C9-C14 | 121.0 |
| C10-C9-C14 | 118.5 |
| C9-C10-C11 | 121.0 |
| C10-C11-C12 | 120.1 |

## OC[C@@H](O)[C@@H](O)CF

| bond | length (Å) |
| --- | --- |
| O1-C2 | 1.420 |
| C2-C3 | 1.523 |
| C3-O4 | 1.420 |
| C3-C5 | 1.528 |
| C5-O6 | 1.415 |
| C5-C7 | 1.516 |
| C7-F8 | 1.402 |
| O1-H9 | 0.961 |
| C2-H10 | 1.091 |
| C2-H11 | 1.088 |
| C3-H12 | 1.092 |
| O4-H13 | 0.965 |
| C5-H14 | 1.092 |
| O6-H15 | 0.964 |
| C7-H16 | 1.086 |
| C7-H17 | 1.089 |

| angle | value (degrees) |
| --- | --- |
| O1-C2-C3 | 111.1 |
| C2-C3-O4 | 109.6 |
| C2-C3-C5 | 116.4 |
| O4-C3-C5 | 109.0 |
| C3-C5-O6 | 108.6 |
| C3-C5-C7 | 115.9 |
| O6-C5-C7 | 106.8 |
| C5-C7-F8 | 110.7 |

## OC[C@@H](O)[C@@H](O)Cc1ccc(Cl)cc1

| bond | length (Å) |
| --- | --- |
| O1-C2 | 1.413 |
| C2-C3 | 1.517 |
| C3-O4 | 1.418 |
| C3-C5 | 1.523 |
| C5-O6 | 1.426 |
| C5-C7 | 1.528 |
| C7-C8 | 1.504 |
| C8:C9 | 1.395 |
| C9:C10 | 1.392 |
| C10:C11 | 1.386 |
| C11-Cl12 | 1.731 |
| C11:C13 | 1.390 |
| C13:C14 | 1.388 |
| C14:C8 | 1.397 |
| O1-H15 | 0.962 |
| C2-H16 | 1.093 |
| C2-H17 | 1.090 |
| C3-H18 | 1.096 |
| O4-H19 | 0.962 |
| C5-H20 | 1.097 |
| O6-H21 | 0.962 |
| C7-H22 | 1.089 |
| C7-H23 | 1.090 |
| C9-H24 | 1.083 |
| C10-H25 | 1.080 |
| C13-H26 | 1.080 |
| C14-H27 | 1.082 |

| angle | value (degrees) |
| --- | --- |
| O1-C2-C3 | 112.7 |
| C2-C3-O4 | 106.4 |
| C2-C3-C5 | 115.5 |
| O4-C3-C5 | 110.9 |
| C3-C5-O6 | 103.8 |
| C3-C5-C7 | 115.4 |
| O6-C5-C7 | 111.0 |
| C5-C7-C8 | 110.7 |
| C7-C8-C9 | 121.3 |
| C7-C8-C14 | 120.4 |
| C9-C8-C14 | 118.2 |
| C8-C9-C10 | 121.3 |
| C9-C10-C11 | 119.1 |
| C10-C11-Cl12 | 119.6 |

Planning, Structure, and Consistency
These are the essentials for creating a VSA platform that is "automation friendly". If you read my article on Monitor Sets, you'll recall that our monitors utilize a machine-readable subject line. This allows our automation to break down the alert, attempt remediation, and ultimately route the alert properly. This is possible because every header has the same structure, and every field has the same kind of data in it. It's time to apply this logic to the Machine Groups and create a hierarchy.
Kaseya defaults to a machine group below the Customer ID called "root". This meaning may have become lost over time, but it's intent is the root where an object hierarchy is built. This is the point where System Policies are linked. Using a rooted machine group with subgroups is the only way to apply a policy to all agents for a specific client and easily differentiate between managed and unmanaged locations. Important concept #1 – Organization is critical for effective automation!
So often when working with an MSP, I find the default "root" group present and containing most of the agents, and then other groups at the root of the Customer ID representing different locations, machine types, or other groupings. This, sadly, is not a good plan as any policy common to all agents must be linked multiple times. This introduces risk through the possibility of not linking critical policies to all groups or linking them to the wrong group. The primary purpose of a machine group is very similar to Active Directory OUs - organize objects to apply policies. To do this effectively, you need to design a hierarchy based on how you might apply policies. Important concept #2 - System Policies are the Heart of Automation. To effectively use policies for automation, the machine groups must form a reasonable hierarchy. Consider how you might automate things and how policies themselves work. A policy can run procedures when a condition is met, schedule procedures, and define configuration settings. Configuration settings is a big consideration, since they are often different between workstations and servers, right? So - you should have groups that allow linking policies based on the class of system.
Our Core Automation Suite depends upon a standardized machine group structure, and we leverage the Dickens out of it. We can configure and schedule patching & application updating, configure AV and AM products, apply monitor sets, and much more, all with a minimum of manual involvement. (In fact, for almost all customer onboarding, all we do manually is define the server patching sequence.)
Change is Bad Good!
Almost every MSP we've worked with to help optimize their platform has had their staff initially complain about the changes to the structure. Not because the structure was bad or confusing, but simply because it was - change! Every MSP, after using the new organizational hierarchy for a couple of days, universally agreed that it was easier to find agents by type, site, and class of service, and that the automation that this organization allowed reduced everyone's workload. Of course, this takes effort - whiteboard the structure based on policy linking, accommodate requirements of different customers, and different kinds of clients, and a method to define sites that works globally, not just in your back yard. Once the planning is complete, you can create the machine group structure for the clients and move the agents, cleaning up old groups when the last agent has been moved.
Oh, remember "consistency"? If you create a site group for a customer that has 10 sites, you should create the same structure for a customer with one site. Why? CONSISTENCY, of course. It's all about the ability to automate and know exactly what the data format will always be in! And - should the customer expand and add a second site, you simply create a second site group and add the new agents there - no need to restructure, add 2 groups, and move agents before you can add agents from the new location. To simplify the decision process and remove any “emotion” from the process, we utilize the United Nations LOCODE standard for identifying the locations – they have IDs for virtually every town or city on the planet.
Why have a workstation and server group – I use Views to handle that!
Sure – we use over 300 views, and around 150 of those just for policy management, but we strongly recommend separate groups for workstations and servers in each client group. This allows you to accommodate situations where a developer might use a server O/S for their workstation, or – more commonly – a workstation O/S is used as some kind of “server”. I can link a view to a policy that alters the monitoring or configuration settings simply because an agent is in a “*.servers.*” group – it’s a workstation, but should be monitored or configured like a server! This can’t be done if you simply apply views based on the O/S type. We also recommend the use of a group called “special”. Any view should exclude this group – it is a simple way to temporarily stop all automated processing by simply moving the agent into that group.
So, to summarize, we create a root group that identifies whether the customer is managed or unmanaged, then subgroups for servers, workstations, and special. The servers and workstations groups have subgroups for each location that the customer has, and only the location groups and the special group contain agents. This took time and energy to design and define, but the payback has been extensive. When an agent checks in, the automation runs, figures out what the agent has, where it is, and automatically applies monitors, schedules patching, daily maintenance, and application updating. This is all made possible by using a consistent structure that the automation can leverage.